The Macalope Weekly: A kinder, gentler Macalope

During these troubled times of high unemployment and gas prices and the , it's nice to be able to rely on your friends. First, the Macalope outsources some retorts to a friend in the security business and then a friend stages an intervention which prompts the horny one to make nice with a former victim.

Don't worry, the Macalope's sure he'll forget all of this friendliness and be back to goring people by next week.

Hell hath no fury like a security software vendor kept off a platform.

Boo. Hoo.

Just so we're clear, the thing that keeps Kaspersky's software off of iOS is the same thing that makes Apple's mobile platform the most secure operating system there is.

"We as a security company are not able to develop true endpoint security for iOS," Kaspersky told The Register in Sydney today. "That will mean disaster for Apple," he opined, as malware will inevitably strike iOS in the future.

We're so sure.

Yes, it sure was a disaster for Mac users when a virus wiped out their user settings.

Oh, wait, that wasn't a virus, it was . Oopsies!

Kaspersky says the infection vector won't be iOS itself, which he said is "by design is more secure" than other operating systems.

What, then? Evil spirits?

" ... The only way is to inject it into the source code of legal software. It will take place in a marketplace and then there will be millions or tens of millions of devices."

Huh. Well, in general the Macalope would have to defer to Kaspersky, since the horny one isn't a security expert but rather just a pointy beast meant for skewering pundits.

Fortunately, he's not in a deferential mood today! The Macalope's dad always says "if your antlers aren't sharp on one side, find someone else whose are." The Macalope still isn't exactly sure what that means, but to solve his current dilemma he spoke to Rich Mogull of , who had this to say:

/*
Crystal structure (calculated, ±5 kJ/mol per atom)

CeGa2
Space group P6/mmm (No. 191), 3 atoms in the conventional cell
Cell: a = 4.262 Å, c = 4.308 Å
Ce ×1 at 0.0000 0.0000 0.0000; neighbours 12 Ga at 3.27 Å, 8 Ce at 4.26–4.31 Å
Ga ×2 at 0.6667 0.3333 0.5000; neighbours 3 Ga at 2.46 Å, 6 Ce at 3.27 Å
Volume 67.8 Å³ per formula unit, formation energy -228 kJ/mol
Same arrangement of atoms: DyGa2, DySi2, EuGa2, NbB2
*/

Kaspersky is correct, someday someone will probably get an evil app into the App Store or exploit a legitimate app and circumvent the iOS security and sandboxing. But I'm not convinced any AV vendor would be able to discover and stop this app any faster than Apple could yank it from the store. And I don't think this will ever be a rampant problem like it currently is on Android.

I'll take a more-secure platform over AV any day of the week. Thinking AV is the only way to prevent malware is a very myopic view.

Indeed. Myopic and, of course, self-serving. Kaspersky:

The result of an attack on iOS, he feels, will be declining market share for Apple and a concomitant boost for Android, a platform he admits is less secure but which at least offers developers the chance to develop security software.

Because security software that deletes your user settings is the only way to protect yourself!

A severe attack, Kaspersky argues, therefore has the potential to highlight the problems of a closed ecosystem and damage Apple permanently.

Right. Again, Mogull:

There is a long history of antivirus vendors claiming a platform can't be secure unless they have access to it. For example, Symantec and McAfee even took out a full page ad in the when Microsoft first announced they would lock down the 64-bit Windows kernel in Vista, breaking the kernel hacks they relied on. Personally, I'd prefer a secure platform [over] having to rely on a partially-effective solution that requires reducing the rest of the system's security.

(a table of results from elsewhere)
Polymorphs of MgZn2Mn4S8 (computed, from a machine-learned potential, ±10 kJ/mol)

a) P1, 289.4 Å³ per formula unit, energy above the lowest 20.5 kJ/mol; a = 7.005 Å, b = 7.120 Å, c = 7.615 Å, α = 117.2 °, β = 117.2 °, γ = 90.2 °
   Mg: 4 S at 2.36–2.44 Å
   Mn: 5 to 6 S at 2.34–3.05 Å
   Zn: 4 S at 2.29–2.46 Å
   S: 1 Zn at 2.29–2.46 Å, 0 to 1 Mg at 2.36–2.44 Å, 2 to 3 Mn at 2.34–3.05 Å
b) R-3m, 274.9 Å³ per formula unit, energy above the lowest 0.0 kJ/mol; a = 7.154 Å, c = 18.607 Å
   Mg: 6 S at 2.58 Å
   Mn: 6 S at 2.40–2.59 Å
   Zn: 4 S at 2.26–2.40 Å
   S: 1 Zn at 2.26–2.40 Å, 3 Mn at 2.40–2.59 Å, 0 to 1 Mg at 2.58 Å
c) P1, 287.9 Å³ per formula unit, energy above the lowest 0.8 kJ/mol; a = 7.034 Å, b = 7.113 Å, c = 7.569 Å, α = 117.3 °, β = 117.2 °, γ = 90.3 °
   Mg: 5 S at 2.42–2.58 Å
   Mn: 4 to 6 S at 2.34–3.07 Å, 0 to 1 Mn at 2.79 Å
   Zn: 4 S at 2.28–2.49 Å
   S: 1 Zn at 2.28–2.49 Å, 2 to 3 Mn at 2.34–3.07 Å, 0 to 1 Mg at 2.42–2.58 Å
-- end --

The Macalope really didn't have an opinion of Kaspersky before its CEO decided to make a big deal about the fact that its virus software is useless on iOS because Apple has decided to make its mobile operating system incredibly secure. But he does now, and it's not a good one.

In writing a post ostensibly about , developer and admitted Canadian Guy English doesn't mention the Macalope by name, but he might as well have.

In his lead up to the things three, English calls out a beloved genre of Apple punditry:

I believe that many Apple observers have been too invested in picking off the low hanging fruit of obviously out-of-touch commentators, columnists, and analysts. Apple is winning. It's fun to pick on the idiots, and we do tune in for the affirmation that engenders, but that's not insight. It's a tag team wedgie patrol. It takes a cleaver intellect to dismantle bull* but, ultimately, it often just ends up with pantsing the dumb guy.

Well ... what if he really, really deserves it?

Hang on, though, because the Macalope gets English's point, but he doesn't completely buy the whole thesis. The pointy one would argue that this exercise actually be insightful. In coming up with responses to some of this nonsense, we can actually better define what's going on in the market.

Let's take Android for instance. For well over a year, people have been arguing that Android is winning because it's got higher market share, and as part of deconstructing this argument we've learned first that Google makes more money off iOS than Android, and then that Android isn't even a very good business for Google. Google doesn't publish those numbers, but the smarter students have been able to intuit them. That's insightful.

Anyway, let's face it. The Macalope's never going to stop handing out wedgies. Also, he must point out that many of these people are not considered "the dumb guy," as English puts it. They're actually considered smart! Some of them run big companies that are considered to be "winning"! (Can't wait until ! Wear something with an elastic waistband, Eric!)

Many of them are merely idiots, but even without getting too far down into the barrel you can find enough emperors without clothes on to populate a nudist colony. Assuming that's something you were looking to do.

Rather than doing that let's aim to pants the A-grade quarterback.

Here are the top three problems I believe Apple faces in the near term.

English is a smart feller and the Macalope has not one quibble with his list. And he's right. When we're doling out wedgies, noogies, snicker-snags, and pantsings we should not give anyone a free ride.

Well, wedgies are kind of like a ride. But you know what the Macalope means.

In addition to English's list, the Macalope would add Apple's lackadaisical attitude toward Mac security, which he's commented on recently. Another bee in his antler-friendly bonnet is Apple's self-serving App Store rules. The Macalope hopes there's some reasonable explanation of why that doesn't amount to "the house always wins."

Maybe Apple fans do spend too much time punching dopes, but the Macalope does not feel that it's without merit or reward.

Also it's just fun.

(Disclosure: Rogue Amoeba has previously been an advertiser on the Macalope's site.)

Looking forward to the storied Apple television? Too bad, according to Rocco Pendola, writing at The Street.

Now, you'd think the Macalope would rip into this with allllll the antlers, perhaps going so far as to borrow some antlers from a friend for the weekend, or renting some ZipAntlers (motto: "Antlers when you want them.").

Well, sorry to disappoint, but there are two reasons the Macalope's not going full bore.

First of all, the Macalope would like to give some props to Pendola, assuming "props" are still something the kids give out these days. If not, and he thinks that's the case, he would like to use the term ironically, but still make it clear that he is sending Pendola some respect. Because when the Macalope gave Pendola the full business-end of his pointy appendages , Pendola . Most people get all bent out of shape when being teased by a cartoon of a mythical creature with a classic Mac for a head. It's weird.

Second, though, once you get past the nuttiness of claiming a product that you've never seen will fail (which, admittedly, is exceptionally nutty), Pendola's point is sound.

-- a data listing --
=====
Crystal structures (calculated, machine-learned potential, ±0.03 eV per atom)

MgCo6O6F6
Space group P1 (No. 1), 19 atoms in the conventional cell
Cell: a = 4.886 Å, b = 4.904 Å, c = 8.653 Å, α = 88.30 °, β = 88.45 °, γ = 86.71 °
Mg ×1 at 0.9803 0.4938 0.8306; neighbours 3 F at 1.89–2.01 Å, 3 O at 1.97–2.09 Å
Co ×1 at 0.9372 0.9559 0.0117; neighbours 3 O at 1.79–1.94 Å, 2 F at 2.01–2.13 Å
Co ×1 at 0.0419 0.0338 0.6499; neighbours 3 O at 1.82–1.99 Å, 3 F at 1.97–2.39 Å
Co ×1 at 0.0518 0.0705 0.3257; neighbours 3 O at 1.79–1.95 Å, 2 F at 2.03–2.06 Å
Co ×1 at 0.4643 0.5682 0.8266; neighbours 3 O at 1.95–2.04 Å, 3 F at 2.01–2.27 Å
Co ×1 at 0.5251 0.4746 0.1630; neighbours 3 O at 1.90–1.96 Å, 3 F at 1.99–2.21 Å
Co ×1 at 0.5113 0.4349 0.4991; neighbours 3 O at 1.89–1.95 Å, 3 F at 1.98–2.24 Å
O ×1 at 0.7976 0.1663 0.1628; neighbours 3 Co at 1.79–1.96 Å
O ×1 at 0.8117 0.1701 0.5005; neighbours 3 Co at 1.82–1.95 Å
O ×1 at 0.2741 0.3505 0.6679; neighbours 3 Co at 1.89–2.04 Å, 1 Mg at 2.09 Å
O ×1 at 0.3126 0.3124 0.3237; neighbours 3 Co at 1.79–1.95 Å
O ×1 at 0.7043 0.6524 0.9923; neighbours 3 Co at 1.91–1.95 Å, 1 Mg at 2.06 Å
O ×1 at 0.1569 0.8451 0.8325; neighbours 3 Co at 1.89–1.97 Å, 1 Mg at 1.97 Å
F ×1 at 0.7569 0.1913 0.8266; neighbours 1 Mg at 1.89 Å, 3 Co at 2.13–2.27 Å
F ×1 at 0.2423 0.3438 0.9889; neighbours 1 Mg at 2.00 Å, 2 Co at 2.08–2.21 Å
F ×1 at 0.7031 0.6480 0.3361; neighbours 2 Co at 1.98 Å
F ×1 at 0.7443 0.6622 0.6626; neighbours 3 Co at 2.01–2.39 Å, 1 Mg at 2.01 Å
F ×1 at 0.2104 0.8038 0.1666; neighbours 3 Co at 2.01–2.17 Å
F ×1 at 0.2464 0.8225 0.4902; neighbours 3 Co at 1.97–2.24 Å
Volume 206.8 Å³ per formula unit, formation energy -32.54 eV per formula unit

MgCo6O6F6
Space group Cm (No. 8), 38 atoms in the conventional cell
Cell: a = 27.473 Å, b = 3.029 Å, c = 4.928 Å, β = 95.92 °
Mg ×2 at 0.6903 0.0000 0.5786; neighbours 2 F at 1.89–1.99 Å, 4 O at 1.97–2.20 Å
Co ×2 at 0.0140 0.0000 0.0100; neighbours 4 O at 1.92–1.99 Å, 2 F at 2.06–2.10 Å
Co ×2 at 0.8610 0.0000 0.9245; neighbours 2 O at 1.83–1.98 Å, 4 F at 2.02–2.11 Å
Co ×2 at 0.6771 0.5000 0.0758; neighbours 2 O at 1.98–2.00 Å, 4 F at 2.05 Å
Co ×2 at 0.9368 0.5000 0.4030; neighbours 3 O at 1.83–1.93 Å, 3 F at 2.08–2.15 Å
Co ×2 at 0.7898 0.5000 0.4262; neighbours 3 O at 1.82 Å, 1 F at 1.95 Å
Co ×2 at 0.5907 0.0000 0.6102; neighbours 3 O at 1.75–2.05 Å, 3 F at 2.03–2.36 Å
O ×2 at 0.5506 0.0000 0.8637; neighbours 3 Co at 1.75–1.99 Å
O ×2 at 0.6397 0.5000 0.7110; neighbours 3 Co at 1.98–2.05 Å, 2 Mg at 2.20 Å
O ×2 at 0.8130 0.0000 0.5969; neighbours 3 Co at 1.82–1.98 Å
O ×2 at 0.7232 0.5000 0.4169; neighbours 2 Co at 1.82–2.00 Å, 2 Mg at 1.97 Å
O ×2 at 0.9006 0.0000 0.2460; neighbours 3 Co at 1.83–1.93 Å
O ×2 at 0.9829 0.5000 0.1610; neighbours 3 Co at 1.83–1.92 Å
F ×2 at 0.8934 0.5000 0.7415; neighbours 3 Co at 2.02–2.15 Å
F ×2 at 0.7194 0.0000 0.9427; neighbours 1 Mg at 1.89 Å, 2 Co at 2.06 Å
F ×2 at 0.9700 0.0000 0.6457; neighbours 3 Co at 2.06–2.08 Å
F ×2 at 0.5624 0.5000 0.3697; neighbours 3 Co at 2.03–2.10 Å
F ×2 at 0.8182 0.5000 0.0805; neighbours 3 Co at 1.95–2.11 Å
F ×2 at 0.6413 0.0000 0.2517; neighbours 1 Mg at 1.99 Å, 3 Co at 2.05–2.36 Å
Volume 204.0 Å³ per formula unit, formation energy -33.69 eV per formula unit

MgCo6O7F5
Space group P1 (No. 1), 19 atoms in the conventional cell
Cell: a = 5.609 Å, b = 5.731 Å, c = 7.416 Å, α = 105.87 °, β = 99.30 °, γ = 113.48 °
Mg ×1 at 0.3314 0.9703 0.8482; neighbours 3 F at 1.94–1.98 Å, 3 O at 1.97–2.17 Å
=====
The article goes on here.

Apple has had and will continue to have trouble striking deals with content providers. At best, if it plans on merely beaming content through a nice-looking television set, it will have an incomplete, and not all that compelling, offering.

The big problem, the 900-pound gorilla sitting on the balloon full of our hopes of television nirvana, is the fact that the people who own the content are idiots who hate their customers. Getting around this is not going to be easy. Maybe Apple can do it, but so far it hasn't had much success.

If this is indeed where things stand right now--Apple at a stalemate with content providers--expect iTV, iPanel, whatever to fail miserably. When I say "fail miserably," I mean along the lines of Ping or the present iteration of Apple TV.

Well, hang on. These are two different things: Ping a miserable failure, but one all of Apple's doing and one they might be able to fix if the company could get its act together. The Apple TV, on the other hand, is a modest success and what's holding it back is something outside of Apple's control: entertainment industry douchebaggery.

Ultimately, though, neither Pendola nor the Macalope know what, if anything, Apple's going to release. So the only "fail" for now is in trying to state with surety that you know how it'll do.
